Material:
# Crystal structures (calculated, machine-learned potential, ±0.03 eV/atom)

Li4GeO4
Space group Cmcm (No. 63), 36 atoms in the conventional cell
Cell: a = 7.725 Å, b = 7.281 Å, c = 6.018 Å
Li ×8; neighbours 4 O at 1.96–2.11 Å
Li ×8; neighbours 4 O at 1.89–1.94 Å
Ge ×4; neighbours 4 O at 1.75 Å
O ×8; neighbours 1 Ge at 1.75 Å, 4 Li at 1.89–2.11 Å
O ×8; neighbours 1 Ge at 1.76 Å, 4 Li at 1.94–1.98 Å
Volume 84.6 Å³ per formula unit, formation energy -2.273 eV/atom

---

Li3GeO4
Space group Pc (No. 7), 16 atoms in the conventional cell
Cell: a = 5.026 Å, b = 5.500 Å, c = 7.739 Å, β = 125.34 °
Li ×2; neighbours 4 O at 1.87–2.30 Å
Li ×2; neighbours 4 O at 1.93–1.99 Å
Li ×2; neighbours 4 O at 1.91–2.05 Å
Ge ×2; neighbours 4 O at 1.72–1.80 Å
O ×2; neighbours 1 Ge at 1.80 Å, 3 Li at 1.99–2.30 Å
O ×2; neighbours 1 Ge at 1.72 Å, 3 Li at 1.87–1.93 Å
O ×2; neighbours 1 Ge at 1.72 Å, 3 Li at 1.88–1.94 Å
O ×2; neighbours 1 Ge at 1.77 Å, 3 Li at 1.94–2.05 Å
Volume 87.3 Å³ per formula unit, formation energy -1.934 eV/atom

---

Li2GeO3
Space group Cmc2_1 (No. 36), 24 atoms in the conventional cell
Cell: a = 9.551 Å, b = 5.431 Å, c = 4.827 Å
Li ×8; neighbours 4 O at 1.92–2.14 Å
Ge ×4; neighbours 4 O at 1.71–1.81 Å
O ×4; neighbours 2 Ge at 1.80 Å, 2 Li at 2.14 Å
O ×8; neighbours 1 Ge at 1.71 Å, 3 Li at 1.92–1.94 Å
Volume 62.6 Å³ per formula unit, formation energy -2.267 eV/atom

# Crystal structures (±0.03 eV per atom)

### LiGeO3
Space group Pm-3m (No. 221), 5 atoms in the conventional cell
Cell: a = 3.672 Å
Li ×1 at 0.0000 0.0000 0.0000
Ge ×1 at 0.5000 0.5000 0.5000; neighbours 6 O at 1.84 Å
O ×3 at 0.5000 0.5000 0.0000; neighbours 2 Ge at 1.84 Å
Volume 49.5 Å³ per formula unit, formation energy -7.06 eV per formula unit

---

### Li6Ge2O7
Space group P2_1/c (No. 14), 60 atoms in the conventional cell
Cell: a = 8.021 Å, b = 5.253 Å, c = 15.860 Å, β = 117.31 °
Li ×4 at 0.1009 0.2850 0.3051; neighbours 4 O at 1.86–2.25 Å
Li ×4 at 0.8448 0.1295 0.3843; neighbours 4 O at 1.85–1.99 Å
Li ×4 at 0.3730 0.1678 0.7430; neighbours 4 O at 1.91–2.09 Å
Li ×4 at 0.7605 0.8524 0.4843; neighbours 4 O at 1.87–2.06 Å
Li ×4 at 0.5077 0.3068 0.4567; neighbours 4 O at 1.90–2.01 Å
Li ×4 at 0.6767 0.4858 0.3788; neighbours 4 O at 1.96–2.11 Å
Ge ×4 at 0.0601 0.6492 0.4127; neighbours 4 O at 1.73–1.83 Å
Ge ×4 at 0.3433 0.8288 0.3305; neighbours 4 O at 1.73–1.82 Å
O ×4 at 0.6292 0.2290 0.2675; neighbours 1 Ge at 1.75 Å, 4 Li at 1.94–2.11 Å
O ×4 at 0.8366 0.7307 0.8801; neighbours 1 Ge at 1.74 Å, 4 Li at 1.89–2.06 Å
O ×4 at 0.0566 0.1794 0.9108; neighbours 1 Ge at 1.73 Å, 3 Li at 1.85–1.87 Å
O ×4 at 0.1179 0.7876 0.8158; neighbours 2 Ge at 1.82 Å, 2 Li at 1.95–2.25 Å
O ×4 at 0.7672 0.2216 0.4828; neighbours 1 Ge at 1.74 Å, 4 Li at 1.94–2.02 Å
O ×4 at 0.5197 0.6776 0.4288; neighbours 1 Ge at 1.74 Å, 4 Li at 1.93–2.04 Å
O ×4 at 0.3389 0.1560 0.3396; neighbours 1 Ge at 1.73 Å, 3 Li at 1.86–1.91 Å
Volume 148.4 Å³ per formula unit, formation energy -34.00 eV per formula unit

Request:
How many lines above contain "Volume"?

Reply:
5